Where do jokes come from?

So, where do jokes come from? They seem to circulate endlessly, with no begining or end. What do you guys think?

Isaac Asimov showed that jokes are introduced by aliens as part of a human psychology experiment. Further, once humans discover this, the aliens will abandon the experiment and there will be no more jokes.

France. Zey come from France. Oui, Oui! :smiley:

Mark Twain said that;

“The secret source of all humor is sorrow.”

The more jokes that I write and tell, the more I believe that this is true. You have the choice to laugh or cry, laughter is by far the best medicine.

“We are all born crying, some of us learn to stop.”

In a serious vein(sorry), I think that professional joke writers, such as those who work for tv personalities such as Johnny Carson(used to be, I know) come up with many of the current jokes, say, since the 50’s. Jay Leno obviously spends much time coming up with his original jokes for his nightly show. I’d be surprised if there isn’t a book/source to validate my theory.

What? I have to go find the source? Yikes! Gloriosky!

This is an easy one.


Steve Allen once tried to get to the bottom of this. He mostly was trying to find the source of ‘blue’ jokes seeing as how Carson’s writers, and the like, didn’t write them and comedians (like himself) didn’t write jokes, per se, especially dirty ones.
His first guess, prisoners, turned out to be a dead end - lots of prisoners knew dirty jokes but no one claimed to write or know someone who had written even one. Being closely associated with the comedy biz and having the time and means he brought the full weight of his connections to bear on this question. To no avail. After lots of time researching he came up empty-handed and very frustrated.
David Brenner was once asked this question and he also had no ideas and after a little research also came up snake-eyes. He related on ‘The Tonight Show’ that he didn’t no of one comedian who had written what he called ‘street jokes’.
It’s always been a mystery to me, too. If you consider the millions of jokes floating around and no one claiming to write them, well it’s a mind boggelin’ thang!
Since 1 out of every 5 of my friends hasn’t written a joke, there has got to be one busy joke writing rascle out there somewhere.

They crossed the road.

A duck.

It nevers fails- as soon as there’s a crisis or disaster, within days, EVERYONE in the country is telling the exact same jokes. Within days of the Challenger explosion, there were dozens of CHrista McAuliffe jokes, and no one knew where they came from.

I recall that, around 1985 or 86, New York magazine had an article trying to track down the source of the post-Chernobyl gag “Q: What clucks and glows in the dark? A: Chicken Kiev.”

Though the author of the joke was never found, the magazine writer found that people all over the country had heard it during phone calls to/from Wall Stree brokers. Though there’s no way to tell who created the joke, it appeared that Wall Street was the distribution center!

Today, of coure, tracing a joke is all but impossible- thanks to the Internet/e-mail, millions of people receive the latest jokes in a matter of hours.

In the same vein, I heard the “What kind of wood doesn’t float?” joke (riddle, actually) ONE day after Natalie’s tragic drowning. That’s fast.

A quick search came up with this page:

It doesn’t completely answer the question, but it provides some interesting survey results.

Count the lines below that hold "last".

+++
# Conformers (calculated, gas phase, atoms numbered as in the SMILES, hydrogens last, machine-learned potential, ±0.4 kJ/mol)

## CP(C)OC/C=C\c1[nH]c(/C(N)=N/O)cc1C=O

conformer	shape	energy above the lowest (kJ/mol)
1	C1-P2-O4-C5 -149°; P2-O4-C5-C6 -65°; O4-C5-C6-C7 -62°; C6-C7-C8-N9 16°; N9-C10-C11-N12 179°; hydrogen bond N9-H···O4 1.86 Å	0.0
2	C1-P2-O4-C5 -178°; P2-O4-C5-C6 -154°; O4-C5-C6-C7 -73°; C6-C7-C8-N9 26°; N9-C10-C11-N12 173°; hydrogen bond N9-H···O4 1.88 Å	0.8
3	C1-P2-O4-C5 180°; P2-O4-C5-C6 -156°; O4-C5-C6-C7 -71°; C6-C7-C8-N9 23°; N9-C10-C11-N12 -174°; hydrogen bond N9-H···O4 1.88 Å	2.3
4	C1-P2-O4-C5 -44°; P2-O4-C5-C6 -168°; O4-C5-C6-C7 -77°; C6-C7-C8-N9 26°; N9-C10-C11-N12 171°; hydrogen bond N9-H···O4 1.92 Å	4.6

## CP(C)OC/C=C\c1[nH]c(/C(N)=N\O)cc1C=O

conformer	shape	energy above the lowest (kJ/mol)
1	C1-P2-O4-C5 111°; P2-O4-C5-C6 -63°; O4-C5-C6-C7 -63°; C6-C7-C8-N9 15°; N9-C10-C11-N12 -167°; hydrogen bond N9-H···O4 1.90 Å; hydrogen bond N9-H···O14 2.08 Å	0.0
2	C1-P2-O4-C5 -111°; P2-O4-C5-C6 67°; O4-C5-C6-C7 66°; C6-C7-C8-N9 -19°; N9-C10-C11-N12 -171°; hydrogen bond N9-H···O4 1.91 Å; hydrogen bond N9-H···O14 2.07 Å	1.7
3	C1-P2-O4-C5 -38°; P2-O4-C5-C6 -165°; O4-C5-C6-C7 -79°; C6-C7-C8-N9 31°; N9-C10-C11-N12 173°; hydrogen bond N9-H···O4 2.01 Å; hydrogen bond N9-H···O14 2.06 Å	5.3
4	C1-P2-O4-C5 -111°; P2-O4-C5-C6 66°; O4-C5-C6-C7 65°; C6-C7-C8-N9 -17°; N9-C10-C11-N12 -14°; hydrogen bond N9-H···O4 1.88 Å	9.6

## O=C(CCc1ccccc1)C[C@H](O)C1CC1

conformer	shape	energy above the lowest (kJ/mol)
1	O1-C2-C3-C4 -72°; C2-C3-C4-C5 -58°; C3-C4-C5-C6 -80°; O1-C2-C11-C12 14°; C2-C11-C12-O13 -63°; hydrogen bond O13-H···O1 2.07 Å	0.0
2	O1-C2-C3-C4 8°; C2-C3-C4-C5 75°; C3-C4-C5-C6 -103°; O1-C2-C11-C12 -59°; C2-C11-C12-O13 64°; hydrogen bond O13-H···O1 2.00 Å	3.0

## CC(=O)COC(=O)c1cccc(C(C)(C)C)c1

conformer	shape	energy above the lowest (kJ/mol)
1	C1-C2-C4-O5 -2°; C2-C4-O5-C6 -80°; C4-O5-C6-O7 2°; O5-C6-C8-C9 1°; C11-C12-C13-C14 -120°	0.0
2	C1-C2-C4-O5 -171°; C2-C4-O5-C6 71°; C4-O5-C6-O7 5°; O5-C6-C8-C9 0°; C11-C12-C13-C14 179°	0.6
3	C1-C2-C4-O5 171°; C2-C4-O5-C6 -73°; C4-O5-C6-O7 -6°; O5-C6-C8-C9 174°; C11-C12-C13-C14 -61°	0.9
4	C1-C2-C4-O5 170°; C2-C4-O5-C6 -72°; C4-O5-C6-O7 -6°; O5-C6-C8-C9 174°; C11-C12-C13-C14 0°	0.9
+++

1